设备 (tppdm0112s000)
- 设备
The code that identifies the cost object.
- Equipment
- General
- 说明
- 搜索关键字
The search key associated with the cost object.
- 物料组
The item group to which the cost object belongs.
- 说明
- 设备组
The equipment group to which the cost object belongs.
- Equipment Group
- 负责部门
The code of the department.
Note:Only departments of type Work Center and Project Management Office can be selected.
- 项目订货系统
The project order system uses the control data to order equipment . You can either generate orders by using the project requirement planning (PRP) or order manually.
- PRP: Only the PRP related items will be considered in the 生成计划 PRP 订单 (tppss6200m000) session.
- 人工: Only items ordered manually will be considered in the 生成采购预算 (tpptc4200m000) session.
- 定价策略
Indicates the default price policy used in actual budgets for this cost object.
- 标准成本
- 基于采购价格
- Purchase
- 采购统计组
The purchase statistics group associated with the cost object.
- 说明
- 采购价格组
The purchase price group associated with the cost object.
- 说明
- 采购费率货币
The currency in which the purchase price is expressed.
- 采购费率
The default purchase price, per time unit, for the cost object. This is stored in the price books.
- 以本币表示
If your company uses an independent currency system you can view the purchase price in the home currency.
- In Home Currency
LN 用于登记和报告金额的公司基本货币之一。
- 当地货币
- 两种报表货币
- In Home Currency
- Purch. Price Trans. Date
The last date when the purchase price is modified.
- 单位
The units of measurement to express and manage the physical quantities of the standard equipment cost object.
- Control
- 控制代码
The control code for the cost object.
- Control Code
The control code for the cost object.
- 控制功能
Indicates the function of the cost object for cost control purposes.
- 成本对象
- 成本对象/控制代码
- 控制代码
- 成本构成
The cost component associated with the cost object.
Note:You can only specify a cost component for which the 构成类型 is set to 明细 or 综合 in the 成本构成 (tcmcs0148m000) session.
- 产品分类
- 产品大类
- 制造商
- 选择代码
- 技术协调员
The employee who is responsible for maintaining the technical item specifications and the requirements for the manufacturer of the item.
- 物理属性
- 重量
- 重量单位
- 材料
- 大小
- 标准
生产或采购物料时所用的行业标准。例如,NEN3140 或 ISO9000。此字段仅供参考。
- 规定
- 原产国
- EAN 代码
- 环境法规遵守性
- 依法设置并控制必须遵守的规则。
- 验证采购物料、工程物料、制造物料和服务物料是否符合法律规定。
- 验证其工艺流程是否符合法律规定。
- 无数据
- 通过
- 基本通过
- 失败
- 特定条件下失败
- 部分失败
- 不相关
- 不适用
- 协调制度编码
标识物料组的代码,用于收集并报告欧盟 (EU) 成员国中有关进出口货物的数据。报告机关确定协调制度编码。
- 附加信息
- Options
- Characteristics
- 已分配人工的设备
如果选中此复选框, the equipment is allocated with an assigned employee to operate the same. This field is only used for information.
- 自动推进式车辆
Indicates if the project equipment (truck or excavator) has self-propelling ability. By default, this check box is cleared.
- 序列化
如果选中此复选框, the equipment is a serialized item. When a standard equipment cost object is added, the item details are populated in the 物料 (tcibd0501m000) session.
Note:This check box is enabled only if:
- The serial number for the specific equipment is not specified in the 序列化物料 (tcibd4501m000) session.
- The equipment is not used in:
- Costs
- Requirement Planning (PRP)
- Service
- 外部
如果选中此复选框, the equipment is external. For example, rented or hired. Only for external equipment PRP orders can be generated. Internal Equipment can result in planned equipment request.
Note:- This option can be used only if the 设备即服务 check box is selected in the 已实施的软件组件 (tccom0100s000) session.
- You can change the choice in the budget. For example, if all your cranes are already in use and you must rent or hire a similar type of crane.
- 卖方业务伙伴
Indicates the business partner from which you buy the equipment.
- 计划员
The planner.
- 物料信号
The code that uniquely identifies the message displayed on the user's screen when this cost object is selected.
- 说明
The number of units of this cost object currently available for use in the project.
- 每天正常能力利用率
The normal capacity of this cost object, expressed in hours per day.
- 订单提前期
The order lead time for this cost object.
- 日历
The code that uniquely identifies the calendar with which this cost object is associated.
- 说明
- /
The availability type for the calendar.
Note:This field is enabled only if a value is specified in the 日历 field.
- 税码
The tax code associated with the cost object.
- 说明
- Options
- 登记进度
如果选中此复选框, progress can be recorded for the cost object for the duration of the project.
- 可用于外部进度计划中
如果选中此复选框, the cost object can be used in an ESP (external scheduling package).
- 含可开票
如果选中此复选框, the selected standard equipment cost object can be invoiced to the business partner.
- 图片
- Picture
The picture of the equipment. By default, the picture is also displayed in the 物料 (tcibd0501m000) session.
- You can also add a picture using the drag and drop operation.
- The allowed images extensions are .jpg, .gif, or .png.
- Text
- 通用
如果选中此复选框, the current cost object has an associated general text.
- 采购
如果选中此复选框, the current cost object has an associated text that contains equipment lease data.
- 销售
如果选中此复选框, the current cost object has an associated text that contains sales data.

[Task]
Keep only the lines further down with "enthalpy".

[Data]
<<<
# Computed enthalpies of isomers (gas phase, 298.15 K)

## C14H21N5O3S2 (±4 kJ/mol)

isomer: relative enthalpy (kJ/mol)
- CSc1nc(OC(=O)n2cnnc2SC(C)(C)C)oc1CN(C)C: 25.6
- O=C(N[C@@]1(COc2ncns2)CCN1)[C@@H]1OC[C@H]2CCCN[C@@H]2S1: 0.0

## C9H13NO3S (±1 kJ/mol)

- C[C@@H]1Cc2cnoc2[C@@H](S(C)(=O)=O)C1: 0.0
- C[C@@H]1Cc2cnoc2[C@H](S(C)(=O)=O)C1: 3.6

## C4H9BO3 (±1.5 kJ/mol)

- CCO/C=C/B(O)O: 95.6
- C/C=C/[C@@H](O)B(O)O: 93.4
- COC/C=C\B(O)O: 135.0
- CCC(=O)CB(O)O: 0.0
- C[C@@H](O)/C=C\B(O)O: 78.1

## C7H11N3 (±1.9 kJ/mol)

- CNCc1ncncc1C: 99.5
- CC(C)c1ccnc(N)n1: 0.0
- c1nc2c([nH]1)NCCCC2: 77.0
- Cc1cnc(N(C)C)cn1: 103.2
- CC[C@@](N)(C#N)CCC#N: 98.5
- CC(C)(C)c1cnncn1: 162.2
- NCc1cc(C2CC2)n[nH]1: 190.2
- CCc1ccnc(CN)n1: 60.0

## C5H5N3O (±1.7 kJ/mol)

- N#Cc1coc(CN)n1: 92.9
- Nc1nccc(C=O)n1: 4.3
- Nc1ncc(C=O)cn1: 0.0
- Nc1ccnc(C=O)n1: 20.2
- N#Cc1nc(CN)co1: 116.3

## C18H27N (±1.2 kJ/mol)

- CC[C@@H]1CC[C@@H]2[C@@H](C[C@@H]1Cn1cccc1)C[C@@H]1C[C@@H]12: 0.0
- CC[C@@H]1CC[C@@H]2[C@H](C[C@H]1Cn1cccc1)C[C@@H]1C[C@@H]12: 8.2
- CC[C@@H]1CC[C@@H]2[C@H](C[C@@H]1Cn1cccc1)C[C@@H]1C[C@@H]12: 10.3


## Tautomeric equilibria (calculated, isolated molecules, 298.15 K, ±0.4 kcal/mol)

| tautomer A | tautomer B | ΔH (A to B) (kcal/mol) | ΔG (A to B) (kcal/mol) |
| --- | --- | --- | --- |
| NCNC(=O)OCCl | NCN=C(O)OCCl | 22.3 | 21.9 |
| NCNC(=O)OCF | NCN=C(O)OCF | 17.6 | 18.6 |
| NCOC(=O)NCC=O | NCOC(=O)NC=CO | 5.1 | 5.2 |
| NCOC(=O)NCC=O | NCOC(O)=NCC=O | 20.3 | 20.7 |
| NCOC(=O)NCC=O | NCOC(O)=NC=CO | 23.8 | 23.2 |
| NCOC(=O)NCCO | NCOC(O)=NCCO | 18.1 | 18.8 |


Calculated positions (Å), relaxed molecules. Atoms in the order of the SMILES, hydrogens last

## CSC(=O)/C=C\[C@H](O)C=O

atom  x (Å)   y (Å)   z (Å)
C1    0.777   2.101   2.885
S2    0.916   2.489   1.136
C3    0.332   0.959   0.479
O4    -0.017  0.032   1.182
C5    0.329   0.938   -0.997
C6    0.166   -0.179  -1.720
C7    -0.070  -1.573  -1.208
O8    0.289   -2.508  -2.187
C9    -1.537  -1.735  -0.848
O10   -2.212  -2.582  -1.381
H11   -0.249  1.840   3.124
H12   1.434   1.274   3.134
H13   1.074   2.995   3.426
H14   0.510   1.879   -1.498
H15   0.203   -0.116  -2.800
H16   0.497   -1.731  -0.286
H17   -0.504  -3.037  -2.351
H18   -1.936  -1.049  -0.090

Double bonds: C3=O4, C5=C6, C9=O10

## C=C(C)C/C(O)=C/O

atom  x (Å)   y (Å)   z (Å)
C1    1.047   1.767   -1.137
C2    0.924   0.833   -0.191
C3    1.955   -0.230  0.038
C4    -0.316  0.756   0.665
C5    -1.168  -0.401  0.253
O6    -1.561  -0.447  -1.069
C7    -1.602  -1.374  1.055
O8    -2.380  -2.408  0.629
H9    0.290   2.529   -1.273
H10   1.916   1.806   -1.780
H11   2.774   -0.150  -0.673
H12   2.362   -0.150  1.047
H13   1.509   -1.222  -0.046
H14   -0.048  0.631   1.716
H15   -0.884  1.684   0.567
H16   -0.925  0.055   -1.588
H17   -1.378  -1.397  2.107
H18   -2.516  -2.288  -0.317

Double bonds: C1=C2, C5=C7

## CC#CC(C)=O

atom  x (Å)   y (Å)   z (Å)
C1    2.133   0.431   -1.519
C2    1.102   0.079   -0.551
C3    0.273   -0.231  0.271
C4    -0.741  -0.591  1.250
C5    -2.131  -0.093  0.968
O6    -0.464  -1.252  2.227
H7    2.514   -0.465  -2.004
H8    2.964   0.927   -1.021
H9    1.740   1.097   -2.284
H10   -2.464  -0.469  0.000
H11   -2.802  -0.426  1.753
H12   -2.125  0.994   0.909

Double bond: C4=O6
Triple bond: C2#C3

## O=C(O)/C(=C/[N+](=O)[O-])C1CC1

atom  x (Å)   y (Å)   z (Å)
O1    -1.048  -2.458  0.547
C2    0.009   -1.898  0.655
O3    1.154   -2.542  0.959
C4    0.184   -0.424  0.488
C5    1.366   0.105   0.807
>>>

[Answer]
isomer: relative enthalpy (kJ/mol)